Calculated positions (Å), relaxed molecules. Atoms in the order of the SMILES, hydrogens last

26
C10H12O3S
C -3.274 -2.280 1.747
C -2.296 -1.378 1.051
O -2.478 -0.177 0.986
C -1.076 -2.030 0.447
C -0.196 -1.039 -0.294
C 0.334 0.006 0.669
O 0.815 -0.309 1.734
C 0.275 1.476 0.244
O -0.931 1.793 -0.408
C 1.412 1.735 -0.698
C 2.737 1.876 -0.393
C 3.549 2.026 -1.551
C 2.815 1.990 -2.703
S 1.146 1.781 -2.394
H -2.757 -2.893 2.485
H -3.722 -2.959 1.021
H -4.050 -1.692 2.225
H -0.516 -2.489 1.265
H -1.402 -2.844 -0.202
H 0.670 -1.556 -0.710
H -0.730 -0.565 -1.114
H 0.417 2.061 1.157
H -1.640 1.329 0.058
H 3.111 1.868 0.620
H 4.618 2.165 -1.526
H 3.166 2.101 -3.715

Bonds of each atom but hydrogen, with their lengths:
C1: C2 1.502, H15 1.090, H16 1.090, H17 1.085
C2: C1 1.502, O3 1.216, C4 1.509
O3: C2 1.216
C4: C2 1.509, C5 1.518, H18 1.092, H19 1.091
C5: C4 1.518, C6 1.517, H20 1.091, H21 1.087
C6: C5 1.517, O7 1.210, C8 1.531
O7: C6 1.210
C8: C6 1.531, O9 1.407, C10 1.499, H22 1.094
O9: C8 1.407, H23 0.967
C10: C8 1.499, C11 1.367, S14 1.717
C11: C10 1.367, C12 1.422, H24 1.080
C12: C11 1.422, C13 1.366, H25 1.078
C13: C12 1.366, S14 1.710, H26 1.077
S14: C10 1.717, C13 1.710

Double bonds: C2=O3, C6=O7
Aromatic bonds: C10:C11, C10:S14, C11:C12, C12:C13, C13:S14

C8 [C@H]: H22, O9, C10 anticlockwise seen from C6

SMILES: CC(=O)CCC(=O)[C@H](O)c1cccs1


22
C12H7ClN2
N 2.908 -1.503 -4.743
C 2.319 -1.188 -3.795
C 1.592 -0.806 -2.619
C 2.141 0.120 -1.731
C 1.435 0.482 -0.595
C 0.191 -0.088 -0.321
C -0.537 0.349 0.893
N -0.515 1.669 1.130
C -1.155 2.152 2.191
C -1.857 1.355 3.087
C -1.865 -0.013 2.877
C -1.193 -0.521 1.774
Cl -1.140 -2.239 1.581
C -0.355 -1.005 -1.221
C 0.337 -1.360 -2.368
H 3.111 0.550 -1.937
H 1.839 1.213 0.089
H -1.103 3.223 2.327
H -2.368 1.792 3.932
H -2.365 -0.689 3.555
H -1.330 -1.431 -1.036
H -0.088 -2.062 -3.070

Bonds of each atom but hydrogen, with their lengths:
N1: C2 1.160
C2: N1 1.160, C3 1.434
C3: C2 1.434, C4 1.396, C15 1.395
C4: C3 1.396, C5 1.386, H16 1.081
C5: C4 1.386, C6 1.396, H17 1.080
C6: C5 1.396, C7 1.481, C14 1.396
C7: C6 1.481, N8 1.341, C12 1.401
N8: C7 1.341, C9 1.330
C9: N8 1.330, C10 1.390, H18 1.081
C10: C9 1.390, C11 1.384, H19 1.080
C11: C10 1.384, C12 1.388, H20 1.080
C12: C7 1.401, C11 1.388, Cl13 1.730
Cl13: C12 1.730
C14: C6 1.396, C15 1.386, H21 1.080
C15: C3 1.395, C14 1.386, H22 1.080

Triple bond: N1#C2
Aromatic bonds: C3:C4, C3:C15, C4:C5, C5:C6, C6:C14, C7:N8, C7:C12, N8:C9, C9:C10, C10:C11, C11:C12, C14:C15

SMILES: N#Cc1ccc(-c2ncccc2Cl)cc1


16
C7H6N2O
C 1.007 1.596 -2.923
C 0.076 1.172 -2.289
C -1.039 0.640 -1.504
C -0.537 -0.095 -0.288
N -0.417 -1.413 -0.379
C 0.067 -2.031 0.710
C 0.422 -1.363 1.861
C 0.238 0.018 1.833
O 0.547 0.743 2.916
N -0.236 0.658 0.779
H 1.826 1.970 -3.486
H -1.679 1.461 -1.184
H -1.618 -0.051 -2.111
H 0.170 -3.105 0.641
H 0.814 -1.863 2.733
H 0.359 1.662 2.693

Bonds of each atom but hydrogen, with their lengths:
C1: C2 1.204, H11 1.062
C2: C1 1.204, C3 1.464
C3: C2 1.464, C4 1.507, H12 1.089, H13 1.087
C4: C3 1.507, N5 1.327, N10 1.340
N5: C4 1.327, C6 1.342
C6: N5 1.342, C7 1.377, H14 1.081
C7: C6 1.377, C8 1.393, H15 1.079
C8: C7 1.393, O9 1.339, N10 1.321
O9: C8 1.339, H16 0.964
N10: C4 1.340, C8 1.321

Triple bond: C1#C2
Aromatic bonds: C4:N5, C4:N10, N5:C6, C6:C7, C7:C8, C8:N10

SMILES: C#CCc1nccc(O)n1


24
C6H15NOS
C -1.639 -2.397 -1.678
S -0.745 -0.835 -1.669
C 0.200 -1.036 -0.106
N 1.083 -2.181 -0.262
O -0.624 -1.314 0.996
C 0.945 0.271 0.165

Count the lines further up that hold "Double".

1

BANKIE'S HOT TAKE #63 - Vince Russo's Filter

Full disclosure: I’m a huge fan of Vince Russo’s work.
Mr. Russo is one of wrestling’s most polarizing figures. You either love him or hate him; there is no in-between. His work and opinions are consistently scrutinized on interviews and social media. So many feel that “Vince Russo helped kill the wrestling business”.
I am in the complete minority.
Beginning with his work in WWF Magazine in the mid-1990s, Mr. Russo has constantly showcased his creativity. Becoming head writer in 1997 of World Wrestling Federation programming, his vision of the Attitude Era, combined with phenomenal performers, were second-to-none.
Although it might not have been his best work, in my opinion, his tenure in WCW was fun, especially the first three months with “The Powers That Be”. (EDITOR’S NOTE: I’ve never been sure if he was meant to be like George Steinbrenner in Seinfeld or Dr. Claw from Inspector Gadget, but I digress.) I also enjoyed his time with TNA with Sports Entertainment Xtreme on camera and behind-the-scenes, especially with the ahead-of-its-time Main Event Mafia storyline.
I’m also a subscriber for Channel Attitude, Mr. Russo’s podcast network. Castrating the Marks is a guilty pleasure of mine, as well as Bucket Full of Chicken Necks. Although I am not able to listen to every episode, I am always apt to notice his creativity and work ethic.
This is where the story begins.
Around 2016, Mr. Russo began discussing how he had been helping out his friend Matt Yaden with his wrestling promotion Rocky Mountain Pro and the students of the Mercury Pro Wrestling School.
Matt Yaden had been a pro wrestler since the early 2000s. As per stories told by Mr. Russo on his podcast network, Yaden busted his butt to get an opportunity with TNA, but the promotion never truly gave him an opportunity to maximize his talents. Throughout the 2010s, Yaden had been in Colorado, trying to establish his wrestling promotion throughout the Mile High State and make it a thriving independent wrestling territory.
When Mr. Russo moved back to Colorado from his log cabin in Indiana, he started to come around and help mentor the next generation of prospective wrestlers on their character development. Within a short time, he became the writer and producer of the then-NRW Wrestling television product in 2016.
With influence from Vinny Ru, NRW rebranded as Rocky Mountain Pro. For the next eighteen months, RMP aired on YouTube, the Relm Network, and the Hunt Channel, gaining a buzz from independent wrestling fans.
I regretfully admit to not being able to watch RMP from 2017-2018. But recently, I stumbled upon Mr. Russo’s YouTube channel and saw a few episodes available of the shows he produced. I started watching Episode 1 of Charged, and for the next week, I was hooked on the whole first season.
I started to enjoy the characters put into play by the company. There were more backstage vignettes and character development in these thirteen episodes than on any televised product since the early 2010s TNA, coincidentally written and produced by Mr. Russo.
Guys like Mario Vonjur, Curtis Cole, Tyler Stinson, Stephen Ashburn, and 2 Cool Dudes, as well as the Lockettes, Allie Gato, Nanny AC, and Unholy Trinity, really caught my attention.
Naturally, wrestling was secondary, as they were young students still in the early processes of developing their skills between the ropes. But seeing these performers developing their personas and working on their promos was a refreshing site to see. It really gave me insight, from a behind-the-scenes view, to the ideas Mr. Russo was attempting to teach.
There was one guy, above the rest, that completely took me by surprise. His subsequent arrival in Rocky Mountain Pro took everyone by storm, laying by the wayside in a pile of destroyed bodies. He was the proverbial monkey wrench in everyone’s plans.
That man was known as FILTER.
On Episode 7 of the Mr. Russo produced Charged, Tyler Stinson, who had some animosity with the controversial writer over his direction of the show, as well as his needling into breaking up his tag team with Stephen Ashburn, called him out to the ring.
Stinson and Mr. Russo went back and forth in the ring verbally, until Ashburn made his way down and challenged his former partner to a fight later on in the show.
Moments after the incident, Mr. Russo, rattled by the encounter, stated he was tired of being bullied by other talent. As he walked into a locker room, full of young Mercury (or Hoodlum) Pro Wrestling School students, he spied upon one dude. He had crazy hair, an angry face, and had to be 6’10”.
Mr. Russo looked him up and down, and asked the student to “Come with me.” The student didn’t hesitate, nodded, and followed suit.
Later on in the night during Stinson and Asburn’s fight, which had no referee, Stinson had the upper hand when all of a sudden, that student, now in a black suit and shades, entered the squared circle, grabbed him by the throat, and chokeslammed him down to the mat.
As quick as he entered, the big man left twice as fast. Although it was not an official match, Ashburn was the last man standing and declared himself the winner.
On the next episode of CHARGED, we got to see why.
During a backstage meeting between Mr. Russo and Ashburn, Stinson, still simmering after the attack from the episode prior, ran in the room and attacked his former partner. Without a moment’s hesitation, Mr. Russo made the verbal Batsignal:
The big guy, mere seconds later, ran into the room and tossed Stinson over a table like a piece of paper. With Mr. Russo’s commands, he delivered some serious stomps to a prone Stinson lying on the floor.
Now christened as Filter, Vince Russo had his muscle watching his back.
However, his night was not done yet.
After the Left Coast Guerrillas, brothers Anaya and Hoodlum, participated in and won a Chain Gang match, the duo was prepared to go to the local dancing establishment to celebrate. As Anaya was bringing the head trainer of the “Hoodlum” Wrestling Academy’s bags to the car, Hoodlum decided to relieve himself on the Quarry, the official arena of RMP.
Coincidentally, standing outside was Filter, standing in solitude, “minding his own business”. Hoodlum subsequently disrespected the big guy with some comments. Just as he went to drain the lizard, Filter pounced, jumping him from behind. After some heavy duty punches and kicks, Filter walked off and disappeared.
The young enigma truly invoked a lot of anger into the Rocky Mountain Pro locker room. So much so, he pissed off Titus Machavelli.
Titus, the leader of the Four Point Cartel and a major player behind the scenes for RMP, took great offense to Filter’s assault on Hoodlum and called out Mr. Russo to the ring.
Mr. Russo came out and had Filter by his side, as well as a mess of security in front of them. Russo, with an impassioned plea to make the situation pass quickly so the show could progress forward, gave Titus his truth.
For 20 years plus, the world had told him that Vince Russo needed a “filter” for his creative work behind the scenes. Now, he had one with Filter. Filter was a man that Mr. Russo could bounce his ideas off of and see if they were perfect to utilize. If they were solid, plans would progress forward.
As it came to the attack on Hoodlum, Mr. Russo had a simpler statement: Filter was a 20 year old who was new and green to pro wrestling. He had made a mistake. Things happen, and Mr. Russo apologized for Filter’s actions.
A peace offering was ultimately made between Titus and Mr. Russo, as Filter’s services were offered to Titus for the Guerillas’ upcoming tag team match against Duane Douglas and Warren Credence and to stand in their corner. However, it wasn’t for protection against the young and upcoming duo; it would be from Matt Yaden, who was doing commentary at ringside and had major beef with Hoodlum over the ownership of the Pro Wrestling Academy, Titus agreed, the men shook hands, and all was well…for a moment.
Just as it looked like Hoodlum and Anaya would pick up the victory, Credence and Anaya went over the ropes for a skirmish, and with the referee somewhat distracted, Filter entered the ring and caught Hoodlum off guard. A few moments later, Douglas caught Hoodlum in a pinning predicament and got the three count!
Backstage, a brawl almost erupted between the LFG and Filter, but Mr. Russo and security got in between the unrelenting chaos.
In two weeks, Filter became a marked man from multiple talents. It didn’t get any easier.
Curtis Cole also had an issue with Mr. Russo. According to Cole, due to the issue he created with Stinson and Ashburn, it cost him the Charged Championship.
During a title match between Cole and Ashburn, an incensed Stinson, still angry from the attack from Filter, ran out to the ring and hit Ashburn with a steel chair. Due to Rocky Mountain Pro rules stating a disqualification can result in a title change, Cole lost the Charged Championship!
Cole calling out Mr. Russo backstage was bad for business - Mr. Russo’s business - and Filter was going to handle his “creative vision”.
During a triple threat match between Cole, Stinson, and champion Ashburn, which was Falls Count Anywhere for the gold, Filter bided his time. Just as all three men were prone on the canvas, the big man entered the ring, goozled Stinson and Cole by the throat at the same time, picked them up, and chokeslammed them both to the mat. As Filter left the ring, Ashburn, like a vulture, crawled over and pinned Stinson to retain the title.
Filter wasn’t done.
2 Cool Dudes of Dustin Uhrich and Zero Cool wanted an opportunity to wrestle on Charged. Mr. Russo, fed up with the antics of the goofy duo, put an offer on the table: they’d only get a match if they shaved the head of Jeff Lane.
Who’s Jeff Lane, you ask?
Lane was the right hand man of Mr. Russo, handling the majority of editing and co-hosting duties for The Brand after Mr. Russo’s partnership ended with Chris Cash on Pyro and Ballyhoo. Many say “Lazy” Lane is the unsung hero of Channel Attitude with his hard work.
However, in 2016, Jeff committed a cardinal sin and ended up on the bad side of Mr. Russo. During a car ride to a Rocky Mountain Pro television taping, Lane, after eating bad 7/11 hot dogs, threw up in Mr. Russo’s car, causing Mr. Russo to stop at a McDonald’s and get napkins to try and get the vomit out of his car. Disgusting.
Mr. Russo wanted revenge.
After pulling Jeff aside for a smoke session with some Colorado’s legal green, 2 Cool Dudes slammed Lane’s face into a metal overhead door and proceeded to shave his head bald.
Running full speed to provide Mr. Russo with the evidence, including tripping over a guard rail, Uhrich and Zero Cool got a smile out of the former undefeated WCW World Heavyweight Champion and their promised match. Their opponent: RMP’s resident viking, Hunter Grey.
After being victimized and destroyed by Hunter, during the commercial break, Filter made his way out to the ring, goozled, and double chokeslammed both men.
Mr. Russo’s creative vision wasn’t complete yet.
On the season finale of Charged, Douglas and Credence became Tag Team Champions after beating 2 Cool Dudes for the vacant belts. Once the match ended, Filter was on the warpath, chokeslamming every man in sight. Douglas, a former Sergeant in the US Military, had enough and tried to go fist-for-fist with the rookie monster, but security broke it up before it really got down to business.
Later on in the night, Douglas, with the bombastic Credence in tow, stormed out to the ring and challenged Filter to a match. Mr. Russo walked out to the entranceway and denied the offer, and instead forced the new champions to defend their belts against the thrown together, or forced together, team of Curtis Cole and Humphrey Jacobs the 1st.
The champions, tired from their match earlier on, could not persevere and lost the titles! To add insult to injury, Filter came in after the match and chokeslammed Douglas down to the mat.
What a mountain of enemies Filter had made.
To me, after watching the first season of Rocky Mountain Pro Charged, I enjoyed it. Watching young performers taking their first steps towards how to perform on a televised wrestling show and working within a format was immensely admirable. This vision definitely put RMP on the map with me.
As for Filter, I love the look and the mystique of the character. His actions and persona was very reminiscent of 911 in the early days of ECW. He was the hired gun of Mr. Russo, protecting his “vision” of professional wrestling.
Also, the character was very tongue-in-cheek with what many people have said about Mr. Russo’s career. For all of those said he needed a “filter” for his writing over the years, Mr. Russo surely got one with the big guy in Rocky Mountain Pro. The meta of it all made me laugh, but more importantly, introduced a new character into the world of pro wrestling.
I will be going forward and watching Season 2 of Charged on Mr. Russo’s YouTube channel, and hope that the rise of Filter continues. He seems like a can’t miss prospect and I hope to see more of him.
Vince Russo’s Filter: MONEY.